What to Expect from a Content Creation Agency
My grandmother, like most grandmothers, was a wise woman. She had a variety of lines that she would say with regularity, and one in particular always stands out:
“Your local doctor is a generalist who knows something about a lot of things. He’ll tell you where a problem is, but you wouldn’t let him do heart surgery on you.”
In other words, when you’ve got a specific need, you should see a specialist with deep expertise in that area.
Some freelancers and agencies offer a broad range of services, which may include website design, content creation, social media management, public relations, and almost every other area of marketing imaginable.
Others, like Draft.dev, have a narrower list of services.
This article will explore what a content creator agency offers, who should consider working with one, and how they differ from in-house staff or freelancers.
What is a Content Company?
Before we get to who should work with an agency, let’s take a minute to look at content and how it performs.
Although it’s a relatively new term, content as a form of marketing has been around for as long as people have had something to sell. At its most basic level, it’s using words to convey the benefits of a product or service. It utilizes the power of storytelling to raise awareness and desire, to build trust, and to drive sales.
Legendary copywriter Gary Halbert created a popular newsletter in 1986—delivered by snail mail! Each installment was written on a typewriter and mailed out to recipients along with the rest of their letters. In one issue, Gary taught a business model of offering an interesting report and running classified ads to generate sales. This is the exact same model still being used today with lead magnets, except it’s now digital.
We know that content as a tactic is not new. It’s also effective: companies have found it costs 62% less than traditional marketing, and generates 5x more leads.
No wonder that 98% of B2B brands believe it justifies its cost.
Fortunately, anyone can try their hand at content creation. In fact, many businesses, small and large, create their own content. Larger companies may have internal teams dedicated to it, but it can be more challenging for smaller businesses. As such, it’s not unusual for content to be an afterthought or another thing on a person’s seemingly infinite to-do list.
What are Content Creation Agencies?
A content creation agency is for businesses that recognize the need for content as a marketing channel, but need additional support in creating it. The agency is, as my grandmother would have said, a specialist that can solve the issue to a high level.
Why Hire a Content Production Agency?
When a company decides it needs additional resources, it has three main options:
- Hire in-house staff
-- a data listing --
____________
LiX2OF5, X = V, Mn, Fe and Co, space group Cc (No. 9) (computed, machine-learned potential, ±3 kJ/mol per atom)

LiV2OF5: a 6.528 Å; b 6.529 Å; c 18.166 Å; β 90.6 °; formation energy -2647 kJ/mol. LiMn2OF5: a 6.407 Å; b 6.405 Å; c 18.584 Å; β 92.5 °; formation energy -2345 kJ/mol. LiFe2OF5: a 6.532 Å; b 6.532 Å; c 18.030 Å; β 90.0 °; formation energy -2207 kJ/mol. LiCo2OF5: a 6.474 Å; b 6.474 Å; c 17.891 Å; β 90.7 °; formation energy -1883 kJ/mol.

* * *

Crystal structures (calculated, from a machine-learned potential, ±0.05 eV per atom)

### Li3MnP2O8
Space group P2_1 (No. 4), 56 atoms in the conventional cell
Cell: a = 7.800 Å, b = 10.206 Å, c = 8.315 Å, β = 105.69 °
Li ×2 at 0.2164 0.3167 0.4397; neighbours 4 O at 1.87–2.33 Å
Li ×2 at 0.1576 0.6430 0.9329; neighbours 4 O at 1.84–2.01 Å
Li ×2 at 0.1616 0.8512 0.4243; neighbours 4 O at 1.93–2.06 Å
Li ×2 at 0.8820 0.6683 0.1248; neighbours 3 O at 1.81–1.87 Å
Li ×2 at 0.6826 0.8522 0.8930; neighbours 4 O at 1.88–2.08 Å
Li ×2 at 0.0258 0.0694 0.5250; neighbours 4 O at 1.90–2.02 Å
Mn ×2 at 0.6161 0.3438 0.8778; neighbours 5 O at 1.90–2.02 Å
Mn ×2 at 0.3946 0.6569 0.6309; neighbours 5 O at 1.87–2.02 Å
P ×2 at 0.2244 0.4136 0.7405; neighbours 4 O at 1.51–1.57 Å
P ×2 at 0.7932 0.5910 0.7676; neighbours 4 O at 1.51–1.60 Å
P ×2 at 0.2810 0.9144 0.8095; neighbours 4 O at 1.49–1.57 Å
P ×2 at 0.6879 0.0835 0.6765; neighbours 4 O at 1.50–1.59 Å
O ×2 at 0.1851 0.0389 0.7473; neighbours 1 P at 1.49 Å, 2 Li at 1.86–1.95 Å
O ×2 at 0.3071 0.6652 0.1688; neighbours 1 P at 1.52 Å, 1 Mn at 1.99 Å, 1 Li at 2.01 Å
O ×2 at 0.2592 0.4441 0.2814; neighbours 1 P at 1.50 Å, 2 Li at 1.88–1.94 Å
O ×2 at 0.1910 0.8313 0.9226; neighbours 1 P at 1.57 Å, 1 Mn at 1.92 Å, 1 Li at 1.95 Å
O ×2 at 0.0780 0.3972 0.5764; neighbours 1 P at 1.53 Å, 3 Li at 1.93–2.02 Å
O ×2 at 0.3053 0.8343 0.6619; neighbours 1 P at 1.53 Å, 1 Mn at 1.98 Å, 1 Li at 2.00 Å
O ×2 at 0.6208 0.6691 0.7821; neighbours 1 P at 1.60 Å, 1 Mn at 1.87 Å, 1 Li at 2.08 Å
O ×2 at 0.4646 0.9308 0.9443; neighbours 1 P at 1.57 Å, 1 Mn at 1.97 Å, 1 Li at 2.03 Å
O ×2 at 0.9263 0.6090 0.9352; neighbours 1 P at 1.51 Å, 2 Li at 1.81–1.84 Å
O ×2 at 0.8587 0.6460 0.6262; neighbours 1 P at 1.51 Å, 2 Li at 1.87–1.90 Å
O ×2 at 0.1774 0.3461 0.8841; neighbours 1 P at 1.51 Å, 2 Li at 1.87 Å
O ×2 at 0.3968 0.3527 0.7091; neighbours 1 P at 1.57 Å, 1 Mn at 1.90 Å, 1 Li at 2.33 Å
O ×2 at 0.5078 0.0970 0.5412; neighbours 1 P at 1.55 Å, 1 Mn at 1.90 Å
O ×2 at 0.7375 0.0614 0.2259; neighbours 1 P at 1.55 Å, 1 Li at 1.92 Å, 1 Mn at 2.02 Å
O ×2 at 0.8086 0.1507 0.5738; neighbours 1 P at 1.59 Å, 1 Mn at 1.99 Å, 2 Li at 2.02–2.06 Å
O ×2 at 0.7418 0.4451 0.7354; neighbours 1 P at 1.55 Å, 1 Li at 1.95 Å, 1 Mn at 2.02 Å
Volume 159.3 Å³ per formula unit, formation energy -35.10 eV per formula unit

### ZrOs2
Space group P6_3/mmc (No. 194), 12 atoms in the conventional cell
Cell: a = 5.189 Å, c = 8.534 Å
Zr ×4 at 0.3333 0.6667 0.0666; neighbours 12 Os at 3.03–3.07 Å, 4 Zr at 3.13–3.20 Å
Os ×6 at 0.1720 0.3440 0.7500; neighbours 6 Os at 2.51–2.68 Å, 6 Zr at 3.03–3.07 Å
Os ×2 at 0.0000 0.0000 0.0000; neighbours 6 Os at 2.63 Å, 6 Zr at 3.05 Å
Volume 49.7 Å³ per formula unit, formation energy -1.14 eV per formula unit
Same arrangement of atoms: ZrAl2, TmRe2, Cu2Cd, DyRu2

* * *

# Isostructural X3PdH5, X = K, Rb and Cs, P4/mbm (No. 127) (calculated, from a machine-learned potential, ±5 kJ/mol per atom)

| compound | a (Å) | c (Å) | volume per formula unit (Å³) | energy of formation (kJ/mol) |
____________
Back to the page.
- Work with freelancers
- Work with an agency
Building an internal team can be a slow and expensive process, especially if multiple people are needed. It’s a multistage process that looks something like this:
- Post a recruitment advertisement
- Wait for applications
- Filter the applications and compile a shortlist
- Conduct first-round interviews
- Evaluate the applicants
- Conduct second-stage interviews, and possibly more
- Offer a package to the preferred candidate
- Negotiate the package
- Wait for the candidate to complete their probationary period
- Onboard the candidate and teach them the company culture
- Give the new hire a period to settle in and find their feet
- Start creating content
What follows is simulation data that someone left in the article.
=====
Crystal structure (calculated, machine-learned potential, ±1.2 kcal/mol per atom)

Ho2B4C
Space group Immm (No. 71), 14 atoms in the conventional cell
Cell: a = 3.251 Å, b = 6.541 Å, c = 7.417 Å
Ho ×4 at 0.5000 0.5000 0.7349; neighbours 2 C at 2.38 Å, 12 B at 2.65–2.95 Å, 10 Ho at 3.25–4.77 Å
B ×4 at 0.0000 0.6351 0.0000; neighbours 3 B at 1.77–1.86 Å, 6 Ho at 2.70–2.95 Å
B ×4 at 0.5000 0.2276 0.0000; neighbours 1 C at 1.49 Å, 2 B at 1.86 Å, 6 Ho at 2.65–2.81 Å
C ×2 at 0.5000 0.0000 0.0000; neighbours 2 B at 1.49 Å, 4 Ho at 2.38 Å
Volume 78.9 Å³ per formula unit, formation energy -106 kcal/mol

* * *

Crystal structure (±5 kJ/mol per atom)

CaPdSi
Space group P2_1/c (No. 14), 12 atoms in the conventional cell
Cell: a = 5.866 Å, b = 5.717 Å, c = 7.716 Å, β = 116.30 °
Ca ×4 at 0.2037 0.1272 0.8849
Si ×4 at 0.2173 0.6194 0.0453
Pd ×4 at 0.3870 0.6095 0.8104
Volume 58.0 Å³ per formula unit, formation energy -220 kJ/mol

-----

## Relaxed crystal structures (calculated, from a machine-learned potential, ±0.05 eV/atom)

### Hf2BBi
Space group R3m (No. 160), 12 atoms in the conventional cell
Cell: a = 3.495 Å, c = 21.518 Å
Hf ×3 at 0.0000 0.0000 0.0258; neighbours 3 B at 2.38 Å, 3 Bi at 3.10 Å, 9 Hf at 3.18–3.50 Å
Hf ×3 at 0.6667 0.3333 0.1400; neighbours 3 B at 2.34 Å, 3 Bi at 3.10 Å, 9 Hf at 3.18–3.50 Å
Bi ×3 at 0.0000 0.0000 0.2496; neighbours 6 Hf at 3.10 Å, 6 Bi at 3.50 Å
B ×3 at 0.3333 0.6667 0.0847; neighbours 6 Hf at 2.34–2.38 Å
Volume 75.9 Å³ per formula unit, formation energy -0.580 eV/atom

---

### Ba2LaI7
Space group C2/c (No. 15), 40 atoms in the conventional cell
Cell: a = 18.234 Å, b = 9.041 Å, c = 11.415 Å, β = 123.19 °
Ba ×8 at 0.8042 0.4961 0.2017; neighbours 9 I at 3.43–3.96 Å
La ×4 at 0.5000 0.5099 0.7500; neighbours 9 I at 3.26–3.48 Å
I ×8 at 0.9120 0.1612 0.4189; neighbours 2 La at 3.48 Å, 2 Ba at 3.70–3.72 Å
I ×8 at 0.8030 0.8797 0.1446; neighbours 1 La at 3.26 Å, 3 Ba at 3.43–3.53 Å
I ×8 at 0.6321 0.2464 0.9706; neighbours 1 La at 3.34 Å, 3 Ba at 3.54–3.96 Å
I ×4 at 0.5000 0.8844 0.7500; neighbours 1 La at 3.39 Å, 2 Ba at 3.47 Å
Volume 393.6 Å³ per formula unit, formation energy -1.907 eV/atom

-----

Relaxed crystal structure (computed, ±3 kJ/mol per atom)

Na2MgSiO4
Space group Pc (No. 7), 16 atoms in the conventional cell
Cell: a = 5.236 Å, b = 5.485 Å, c = 8.688 Å, β = 126.88 °
Na ×2 at 0.2633 0.6689 0.7503; neighbours 5 O at 2.29–2.94 Å
Na ×2 at 0.5154 0.8171 0.5057; neighbours 5 O at 2.24–2.99 Å
Mg ×2 at 0.9988 0.8145 0.9997; neighbours 4 O at 1.92–1.95 Å
Si ×2 at 0.7470 0.6866 0.2524; neighbours 4 O at 1.63 Å
O ×2 at 0.6963 0.2105 0.5595; neighbours 1 Si at 1.63 Å, 1 Mg at 1.95 Å, 2 Na at 2.29–2.34 Å
O ×2 at 0.0184 0.1559 0.9433; neighbours 1 Si at 1.64 Å, 1 Mg at 1.95 Å, 3 Na at 2.32–2.99 Å
O ×2 at 0.4100 0.7122 0.2232; neighbours 1 Si at 1.63 Å, 1 Mg at 1.92 Å, 2 Na at 2.24–2.29 Å
O ×2 at 0.8513 0.3991 0.2824; neighbours 1 Si at 1.64 Å, 1 Mg at 1.95 Å, 3 Na at 2.28–2.94 Å
Volume 99.8 Å³ per formula unit, formation energy -2164 kJ/mol

---

Relaxed crystal structures (±0.7 kcal/mol per atom)

### Na2Mg5Si12O30
Space group P-62c (No. 190), 98 atoms in the conventional cell
Cell: a = 10.130 Å, c = 14.107 Å
Na ×2; neighbours 9 O at 2.45–2.94 Å
Na ×2; neighbours 6 O at 2.84 Å
Mg ×4; neighbours 6 O at 2.08 Å
Mg ×6; neighbours 4 O at 1.93–1.96 Å
Si ×12; neighbours 4 O at 1.58–1.63 Å
Si ×12; neighbours 4 O at 1.58–1.64 Å
O ×12; neighbours 2 Si at 1.62–1.64 Å, 1 Na at 2.84 Å
O ×12; neighbours 2 Si at 1.62 Å
=====
It can take months just to reach the stage of conducting interviews. Depending on how many applicants will be interviewed, and how many rounds are required, this can also take months. Then, once you’ve found an applicant you like, you have to wait for them to join. A typical notice period is four weeks, or longer for more senior members, and it usually takes a little time for someone to settle in.
Hiring internal staff takes a long time even if things go well—but it’s not unheard of for a new hire to be a bad fit, and then the process takes even longer.
Internal staff are also the most expensive option. In addition to the salary, there are costs such as sick and vacation days, possibly benefits like healthcare and 401(k) contributions, and you’ll have to pay a fee to the recruitment company if you used one.
How Do Freelancers Compare?
Freelancers are a popular option, particularly for businesses that need additional resources occasionally but not enough to justify hiring a new team member. They are often the cheapest option, are available for ad hoc work, and can provide support almost immediately. But freelancers aren’t without their complications. There can be difficulties in paying them. They face the notorious “feast-or-famine” cycles, where there are periods of high income and ample work, followed by periods of uncertainty. Understandably, freelancers can be reluctant to turn work away, so it’s not unheard of for them to overcommit to too many projects.
Some are able to balance this commendably, but it can result in missed deadlines or sloppy work—neither of which helps your business reach its content creation goals.
Freelancers are often solo workers, too. If they become ill or have time away from work, there may not be a contingency. This can also mean that they’re not considered part of the team or culture, and they can be overlooked in team meetings and discussions. This is entirely dependent on how each business chooses to incorporate them, of course, but many see them as an execution-only resource—there to complete the tasks they’re given, rather than part of the strategy discussions.
Content Creator Agencies and What They Offer
Agencies offer a third option that sits between the two. It’s a quicker and more cost-effective solution than hiring internally, and avoids the main drawbacks to working with individual freelancers. In particular, an agency will have its own team, reducing the risk of overcommitments and delays from someone being off work.
There are several types of content creation agencies in the marketplace:
- A social media content creation agency
- A devmarketing content creation business
- A tutorial or writing content creator agency
Because the agency provides its own team, you’ll have more resources at your disposal. This might result in a higher output, or it could open up more avenues such as topic planning and the creation of additional types of content.
By choosing to work with a content creator agency, you can expect the benefits of having an internal team—including experienced people creating your content, both saving you time and providing extra capacity—without the drawbacks of individual freelancers.
How the Process Works
The first step in the process is finding a content creation business that appeals to you. This will be a working partnership, so you need to be as happy with them as you would be with an internal member of staff.
Be sure to check their expertise, confirming that they know how to write B2B content effectively. You can shortlist your favorites and have meetings with each one to help make a decision.
Once you’ve chosen a content creation agency, it’s time to get down to business. They’ll want to learn as much about your company as possible: what you do, who your audience is, your tone of voice, branding, and so on. This is also where you will discuss deliverables—what types of content they will produce for you and how often, as well as any other responsibilities. It’s important for both sides to be clear on all responsibilities from the outset, as this will avoid any confusion down the road.
The content production agency will have its own process for working with clients, from onboarding through to the first set of deliverables. Again, being up front about processes and expectations will help to ensure a smooth and pleasant partnership.
Possible Services an Agency Will Provide
Content creation agencies come in all sorts of shapes and sizes. Draft.dev creates written technical content aimed at reaching software developers, including handling topic planning and research as well as creating social media collateral. At the other end of the scale are “full-service” marketing agencies, which offer a wide range of marketing services typically including web design and social media management. And of course, there’s everything in between. Brafton describes itself as a “creative content marketing agency,” offering blogs, email newsletters, and video production, while SeedX creates content for industries as diverse as e-commerce stores and political campaigning.
Needless to say, it’s essential that you hire an agency that’s capable of producing what you need. That means not only the type of service, but the quality of that work too. For example, it’s no secret that developers are known to be averse to marketing, and strategies need to consider this. Therefore, not every agency will be capable of reaching developers effectively, whereas it’s what Draft.dev specializes in. On the other hand, if you want a new website and omnichannel marketing strategy, you’d need an agency that offers those.
A content creation agency can have a drastic impact on your business. By increasing the amount of content you create, you’ll reach a wider audience and have more visitors to your website, where you can turn them into leads and customers.
An agency should be able to offer more support than an individual freelancer, while also removing the risks inherent in relying on one person, such as illness, personal time, or overcommitment.
At the same time, an agency can also be a faster and cheaper solution than hiring an internal team. You pay only for agreed deliverables and not the additional costs an employee requires, such as paid sick leave, healthcare, or retirement contributions.
If your company would benefit from a content creator agency handling your technical content, get in touch with Draft.dev and see how we can help you.
The piece is interrupted here by a data listing:
~~~
## Polymorphs of Mg14CoCO16 (calculated, machine-learned potential, ±7 meV/atom)

a) Pmm2, 299.7 Å³ per formula unit, relative energy 0 meV/atom; a = 8.489 Å, b = 8.528 Å, c = 4.140 Å
   Mg: 6 O at 2.00–2.33 Å
   Co: 6 O at 2.02–2.18 Å
   C: 1 O at 1.21 Å
   O: 4 to 6 Mg at 2.00–2.33 Å, 0 to 2 Co at 2.02–2.18 Å, 0 to 1 C at 1.21 Å

b) P4mm, 299.7 Å³ per formula unit, relative energy 2 meV/atom; a = 8.512 Å, c = 4.137 Å
   Mg: 6 O at 2.00–2.32 Å
   Co: 6 O at 2.07–2.13 Å
   C: 1 O at 1.21 Å
   O: 4 to 6 Mg at 2.00–2.32 Å, 0 to 2 Co at 2.07–2.13 Å, 0 to 1 C at 1.21 Å
~~~
(end of the data)

Build a Blog that Software Developers Will Read
The Technical Content Manager’s Playbook is a collection of resources you can use to manage a high-quality, technical blog:
- A template for creating content briefs
- An Airtable publishing calendar
- A technical blogging style guide